**Material**
____________
## Crystal structures (computed, ±0.03 eV per atom)

### MgMnO2
Space group R3m (No. 160), 12 atoms in the conventional cell
Cell: a = 3.165 Å, c = 16.435 Å
Mg ×3; neighbours 4 O at 1.92–2.01 Å
Mn ×3; neighbours 6 O at 2.04–2.59 Å
O ×3; neighbours 1 Mg at 1.92 Å, 3 Mn at 2.04 Å
O ×3; neighbours 3 Mg at 2.01 Å, 3 Mn at 2.59 Å
Volume 47.5 Å³ per formula unit, formation energy -9.34 eV per formula unit

### MgMn2O4
Space group C2/m (No. 12), 28 atoms in the conventional cell
Cell: a = 14.991 Å, b = 2.808 Å, c = 9.356 Å, β = 125.56 °
Mg ×4; neighbours 5 O at 2.01–2.07 Å
Mn ×4; neighbours 5 O at 1.89–2.05 Å, 2 Mn at 2.81 Å
Mn ×4; neighbours 6 O at 1.86–2.32 Å, 2 Mn at 2.81 Å
O ×4; neighbours 3 Mn at 1.89–2.32 Å, 1 Mg at 2.07 Å
O ×4; neighbours 3 Mn at 1.86–2.05 Å
O ×4; neighbours 2 Mn at 1.98 Å, 2 Mg at 2.01 Å
O ×4; neighbours 3 Mn at 2.00–2.21 Å, 2 Mg at 2.03 Å
Volume 80.1 Å³ per formula unit, formation energy -15.65 eV per formula unit

### Mg11Mn2O13
Space group Immm (No. 71), 52 atoms in the conventional cell
Cell: a = 2.984 Å, b = 4.229 Å, c = 38.929 Å
Mg ×2; neighbours 6 O at 2.09–2.11 Å
Mg ×4; neighbours 6 O at 2.07–2.11 Å
Mg ×4; neighbours 6 O at 2.07–2.11 Å
Mg ×4; neighbours 6 O at 2.09–2.14 Å
Mg ×4; neighbours 6 O at 2.10–2.11 Å
Mg ×4; neighbours 6 O at 2.10–2.14 Å
Mn ×4; neighbours 6 O at 2.11–2.18 Å
O ×2; neighbours 6 Mg at 2.10–2.11 Å
O ×4; neighbours 4 Mg at 2.07–2.12 Å, 2 Mn at 2.18 Å
O ×4; neighbours 6 Mg at 2.09–2.11 Å
O ×4; neighbours 4 Mg at 2.07–2.12 Å, 2 Mn at 2.18 Å
O ×4; neighbours 6 Mg at 2.09–2.11 Å
O ×4; neighbours 6 Mg at 2.10–2.11 Å
O ×4; neighbours 2 Mn at 2.11 Å, 4 Mg at 2.14 Å
Volume 245.6 Å³ per formula unit, formation energy -76.64 eV per formula unit

### Mg2Mn3O8
Space group C2/m (No. 12), 26 atoms in the conventional cell
Cell: a = 10.110 Å, b = 5.667 Å, c = 4.798 Å, β = 108.94 °
Mg ×4; neighbours 6 O at 2.04–2.28 Å
Mn ×2; neighbours 6 O at 1.89 Å, 4 Mn at 2.82 Å
Mn ×4; neighbours 6 O at 1.84–1.95 Å, 3 Mn at 2.71–2.82 Å
O ×4; neighbours 3 Mn at 1.90–1.95 Å, 1 Mg at 2.28 Å
O ×8; neighbours 2 Mn at 1.89 Å, 2 Mg at 2.05–2.16 Å
O ×4; neighbours 2 Mn at 1.84 Å, 1 Mg at 2.04 Å
Volume 130.0 Å³ per formula unit, formation energy -29.57 eV per formula unit

### Mg2Mn3O7
Space group P-1 (No. 2), 24 atoms in the conventional cell
Cell: a = 5.987 Å, b = 6.527 Å, c = 7.674 Å, α = 114.83 °, β = 98.84 °, γ = 104.22 °
Mg ×2; neighbours 4 O at 1.94–2.02 Å
Mg ×2; neighbours 6 O at 2.05–2.17 Å
Mn ×2; neighbours 6 O at 1.85–2.18 Å
Mn ×2; neighbours 6 O at 1.89–2.18 Å
Mn ×2; neighbours 6 O at 1.87–1.98 Å
O ×2; neighbours 3 Mn at 1.90–2.18 Å, 1 Mg at 1.97 Å
O ×2; neighbours 3 Mn at 1.90–2.17 Å, 1 Mg at 2.05 Å
O ×2; neighbours 2 Mn at 1.85–1.89 Å, 1 Mg at 1.94 Å
O ×2; neighbours 3 Mn at 1.95–2.03 Å, 1 Mg at 2.10 Å
O ×2; neighbours 3 Mn at 1.91–2.18 Å, 2 Mg at 2.09–2.17 Å
O ×2; neighbours 2 Mn at 1.87–2.10 Å, 2 Mg at 1.99–2.07 Å
O ×2; neighbours 2 Mn at 1.92–1.97 Å, 2 Mg at 2.02–2.06 Å
Volume 126.2 Å³ per formula unit, formation energy -28.07 eV per formula unit

### MgMn2O4
Space group Cm (No. 8), 28 atoms in the conventional cell
Cell: a = 10.173 Å, b = 5.981 Å, c = 5.983 Å, β = 125.53 °
Mg ×2; neighbours 4 O at 1.96–2.00 Å
Mg ×2; neighbours 6 O at 2.04–2.08 Å
Mn ×2; neighbours 4 O at 1.99–2.03 Å
Mn ×4; neighbours 6 O at 1.92–2.18 Å
Mn ×2; neighbours 6 O at 1.89–1.95 Å
O ×2; neighbours 3 Mn at 1.92–2.01 Å, 1 Mg at 2.04 Å
O ×4; neighbours 3 Mn at 1.93–2.03 Å, 1 Mg at 2.08 Å
O ×2; neighbours 4 Mn at 1.89–2.17 Å
____________

**Request**
Starting at the line with "3.165 Å,", write out the rest of the lines further up.

**Reply**
Cell: a = 3.165 Å, c = 16.435 Å
Mg ×3; neighbours 4 O at 1.92–2.01 Å
Mn ×3; neighbours 6 O at 2.04–2.59 Å
O ×3; neighbours 1 Mg at 1.92 Å, 3 Mn at 2.04 Å
O ×3; neighbours 3 Mg at 2.01 Å, 3 Mn at 2.59 Å
Volume 47.5 Å³ per formula unit, formation energy -9.34 eV per formula unit

### MgMn2O4
Space group C2/m (No. 12), 28 atoms in the conventional cell
Cell: a = 14.991 Å, b = 2.808 Å, c = 9.356 Å, β = 125.56 °
Mg ×4; neighbours 5 O at 2.01–2.07 Å
Mn ×4; neighbours 5 O at 1.89–2.05 Å, 2 Mn at 2.81 Å
Mn ×4; neighbours 6 O at 1.86–2.32 Å, 2 Mn at 2.81 Å
O ×4; neighbours 3 Mn at 1.89–2.32 Å, 1 Mg at 2.07 Å
O ×4; neighbours 3 Mn at 1.86–2.05 Å
O ×4; neighbours 2 Mn at 1.98 Å, 2 Mg at 2.01 Å
O ×4; neighbours 3 Mn at 2.00–2.21 Å, 2 Mg at 2.03 Å
Volume 80.1 Å³ per formula unit, formation energy -15.65 eV per formula unit

### Mg11Mn2O13
Space group Immm (No. 71), 52 atoms in the conventional cell
Cell: a = 2.984 Å, b = 4.229 Å, c = 38.929 Å
Mg ×2; neighbours 6 O at 2.09–2.11 Å
Mg ×4; neighbours 6 O at 2.07–2.11 Å
Mg ×4; neighbours 6 O at 2.07–2.11 Å
Mg ×4; neighbours 6 O at 2.09–2.14 Å
Mg ×4; neighbours 6 O at 2.10–2.11 Å
Mg ×4; neighbours 6 O at 2.10–2.14 Å
Mn ×4; neighbours 6 O at 2.11–2.18 Å
O ×2; neighbours 6 Mg at 2.10–2.11 Å
O ×4; neighbours 4 Mg at 2.07–2.12 Å, 2 Mn at 2.18 Å
O ×4; neighbours 6 Mg at 2.09–2.11 Å
O ×4; neighbours 4 Mg at 2.07–2.12 Å, 2 Mn at 2.18 Å
O ×4; neighbours 6 Mg at 2.09–2.11 Å
O ×4; neighbours 6 Mg at 2.10–2.11 Å
O ×4; neighbours 2 Mn at 2.11 Å, 4 Mg at 2.14 Å
Volume 245.6 Å³ per formula unit, formation energy -76.64 eV per formula unit

### Mg2Mn3O8
Space group C2/m (No. 12), 26 atoms in the conventional cell
Cell: a = 10.110 Å, b = 5.667 Å, c = 4.798 Å, β = 108.94 °
Mg ×4; neighbours 6 O at 2.04–2.28 Å
Mn ×2; neighbours 6 O at 1.89 Å, 4 Mn at 2.82 Å
Mn ×4; neighbours 6 O at 1.84–1.95 Å, 3 Mn at 2.71–2.82 Å
O ×4; neighbours 3 Mn at 1.90–1.95 Å, 1 Mg at 2.28 Å
O ×8; neighbours 2 Mn at 1.89 Å, 2 Mg at 2.05–2.16 Å
O ×4; neighbours 2 Mn at 1.84 Å, 1 Mg at 2.04 Å
Volume 130.0 Å³ per formula unit, formation energy -29.57 eV per formula unit

### Mg2Mn3O7
Space group P-1 (No. 2), 24 atoms in the conventional cell
Cell: a = 5.987 Å, b = 6.527 Å, c = 7.674 Å, α = 114.83 °, β = 98.84 °, γ = 104.22 °
Mg ×2; neighbours 4 O at 1.94–2.02 Å
Mg ×2; neighbours 6 O at 2.05–2.17 Å
Mn ×2; neighbours 6 O at 1.85–2.18 Å
Mn ×2; neighbours 6 O at 1.89–2.18 Å
Mn ×2; neighbours 6 O at 1.87–1.98 Å
O ×2; neighbours 3 Mn at 1.90–2.18 Å, 1 Mg at 1.97 Å
O ×2; neighbours 3 Mn at 1.90–2.17 Å, 1 Mg at 2.05 Å
O ×2; neighbours 2 Mn at 1.85–1.89 Å, 1 Mg at 1.94 Å
O ×2; neighbours 3 Mn at 1.95–2.03 Å, 1 Mg at 2.10 Å
O ×2; neighbours 3 Mn at 1.91–2.18 Å, 2 Mg at 2.09–2.17 Å
O ×2; neighbours 2 Mn at 1.87–2.10 Å, 2 Mg at 1.99–2.07 Å
O ×2; neighbours 2 Mn at 1.92–1.97 Å, 2 Mg at 2.02–2.06 Å
Volume 126.2 Å³ per formula unit, formation energy -28.07 eV per formula unit

### MgMn2O4
Space group Cm (No. 8), 28 atoms in the conventional cell
Cell: a = 10.173 Å, b = 5.981 Å, c = 5.983 Å, β = 125.53 °
Mg ×2; neighbours 4 O at 1.96–2.00 Å
Mg ×2; neighbours 6 O at 2.04–2.08 Å
Mn ×2; neighbours 4 O at 1.99–2.03 Å
Mn ×4; neighbours 6 O at 1.92–2.18 Å
Mn ×2; neighbours 6 O at 1.89–1.95 Å
O ×2; neighbours 3 Mn at 1.92–2.01 Å, 1 Mg at 2.04 Å
O ×4; neighbours 3 Mn at 1.93–2.03 Å, 1 Mg at 2.08 Å
O ×2; neighbours 4 Mn at 1.89–2.17 Å